Purpose: to amplify the target gene using beta active.

For gene expressive production
1. Determine two types of cDNA templates, each with two small tubes
2. Mark the centrifuge tube properly; One is wt and the other is active genes
3. Configure a 20 microliter system and calculate the corresponding reagent dosage
CDNA template 2ul
Primers are divided into f and r primers, each with 1 μ l added
DNTPs plus 2ul
TAQ enzyme added 0.5ul
PCR buffer 2ul
Add 11.5ul of ddH2O (double distilled water)
Add according to the volume from large to small, with small volume added to the pipe wall
(All things need to be prepared more in order to eliminate the error)
4. Place 4 PCR systems into a centrifuge for centrifugation (centralized machine requires center of gravity balance), then place them into a PCR instrument for annealing and elongation
94 degrees Celsius for 3 minutes, 55 degrees Celsius for 30 seconds, 72 degrees Celsius for 1 minute
Then repeat 30 times at 94 degrees Celsius for 30 seconds, 55 degrees Celsius for 30 seconds, and 72 degrees Celsius for 1 minute, followed by 10 minutes at 72 degrees Celsius
Last 4 degrees Celsius storage

Western Blot (WB) Overview

Purpose: Identification and quantification of a specific protein in a mixture of proteins extracted from cells or tissues.
1. Sample Collection: In our experiment, we used a cell lysis buffer.
2. Preparation of WB Gel:
Separation Gel (10%):
· Buffer: 625 µL × 4
· DD Water: 820 µL × 5
· 30% Acrylamide: 825 µL × 4
· 10% Ammonium Persulfate: 100 µL
· TEMED: 10 µL
Concentration Gel (5%):
· Buffer: 625 µL × 2
· DD Water: 710 µL × 5
· 30% Acrylamide: 830 µL
· 10% Ammonium Persulfate: 100 µL
· TEMED: 10 µL
What follows is calculated results that someone left in the text.
'''
## Relaxed crystal structures (computed, ±3 kJ/mol per atom)

Cu6OF11
Space group P1 (No. 1), 18 atoms in the conventional cell
Cell: a = 4.530 Å, b = 4.607 Å, c = 9.920 Å, α = 97.42 °, β = 90.44 °, γ = 90.07 °
Cu ×1 at 0.0080 0.0027 0.0016; neighbours 1 O at 1.87 Å, 5 F at 1.90–2.33 Å
Cu ×1 at 0.4920 0.4934 0.1684; neighbours 1 O at 1.89 Å, 4 F at 1.91–2.30 Å
Cu ×1 at 0.9950 0.9980 0.3339; neighbours 6 F at 1.91–2.31 Å
Cu ×1 at 0.4990 0.4994 0.5000; neighbours 6 F at 1.91–2.30 Å
Cu ×1 at 0.0027 0.0010 0.6665; neighbours 6 F at 1.90–2.31 Å
Cu ×1 at 0.5068 0.5041 0.8308; neighbours 5 F at 1.90–2.29 Å, 1 O at 2.37 Å
O ×1 at 0.2990 0.2933 0.0142; neighbours 3 Cu at 1.87–2.37 Å
F ×1 at 0.1918 0.7892 0.1798; neighbours 3 Cu at 1.92–2.28 Å
F ×1 at 0.7984 0.2056 0.1557; neighbours 3 Cu at 1.91–2.29 Å
F ×1 at 0.6939 0.7063 0.3207; neighbours 3 Cu at 1.91–2.30 Å
F ×1 at 0.2969 0.2890 0.3473; neighbours 3 Cu at 1.91–2.30 Å
F ×1 at 0.1987 0.7915 0.5129; neighbours 3 Cu at 1.91–2.31 Å
F ×1 at 0.7991 0.2073 0.4872; neighbours 3 Cu at 1.91–2.31 Å
F ×1 at 0.7017 0.7092 0.6528; neighbours 3 Cu at 1.91–2.29 Å
F ×1 at 0.3030 0.2932 0.6783; neighbours 3 Cu at 1.90–2.30 Å
F ×1 at 0.2047 0.7927 0.8448; neighbours 3 Cu at 1.90–2.30 Å
F ×1 at 0.8035 0.2095 0.8199; neighbours 3 Cu at 1.90–2.33 Å
F ×1 at 0.7057 0.7145 0.9851; neighbours 2 Cu at 1.90–1.92 Å
Volume 205.3 Å³ per formula unit, formation energy -2918 kJ/mol

---

Cu3OF5
Space group P-1 (No. 2), 18 atoms in the conventional cell
Cell: a = 4.551 Å, b = 6.035 Å, c = 7.556 Å, α = 87.05 °, β = 89.29 °, γ = 89.75 °
Cu ×2 at 0.9991 0.6663 0.6664; neighbours 5 F at 1.90–2.33 Å, 1 O at 2.37 Å
Cu ×2 at 0.4929 0.1711 0.6677; neighbours 1 O at 1.88 Å, 5 F at 1.91–2.35 Å
Cu ×1 at 0.5000 0.5000 0.0000; neighbours 6 F at 1.89–2.28 Å
Cu ×1 at 0.0000 0.0000 0.0000; neighbours 2 O at 1.90 Å, 4 F at 1.94–2.34 Å
O ×2 at 0.7950 0.0109 0.2207; neighbours 3 Cu at 1.88–2.37 Å
F ×2 at 0.2019 0.6522 0.4429; neighbours 3 Cu at 1.91–2.33 Å
F ×2 at 0.7022 0.5118 0.2226; neighbours 3 Cu at 1.90–2.30 Å
F ×2 at 0.2967 0.1516 0.4430; neighbours 3 Cu at 1.90–2.35 Å
F ×2 at 0.2074 0.3174 0.1117; neighbours 3 Cu at 1.89–2.34 Å
F ×2 at 0.7009 0.1878 0.8891; neighbours 3 Cu at 1.94–2.28 Å
Volume 103.6 Å³ per formula unit, formation energy -1296 kJ/mol

---

Cu3OF5
Space group P1 (No. 1), 18 atoms in the conventional cell
Cell: a = 5.669 Å, b = 6.056 Å, c = 6.960 Å, α = 75.24 °, β = 72.55 °, γ = 67.32 °
Cu ×1 at 0.0023 0.9996 0.0029; neighbours 6 F at 1.90–2.31 Å
Cu ×1 at 0.0017 0.0016 0.5012; neighbours 5 F at 1.91–2.34 Å, 1 O at 2.38 Å
Cu ×1 at 0.6657 0.6652 0.3355; neighbours 1 O at 1.89 Å, 5 F at 1.90–2.34 Å
Cu ×1 at 0.6650 0.6659 0.8306; neighbours 2 O at 1.90–2.35 Å, 3 F at 1.92 Å
Cu ×1 at 0.3332 0.3309 0.1642; neighbours 1 O at 1.89 Å, 4 F at 1.92–2.30 Å
Cu ×1 at 0.3341 0.3303 0.6695; neighbours 1 O at 1.88 Å, 5 F at 1.91–2.33 Å
O ×1 at 0.7497 0.7503 0.5428; neighbours 3 Cu at 1.89–2.38 Å
O ×1 at 0.4160 0.4147 0.8772; neighbours 3 Cu at 1.88–2.35 Å
F ×1 at 0.9128 0.9205 0.7923; neighbours 2 Cu at 1.90 Å
F ×1 at 0.5811 0.5886 0.1220; neighbours 2 Cu at 1.90–1.92 Å
F ×1 at 0.3545 0.9499 0.8419; neighbours 3 Cu at 1.92–2.29 Å
F ×1 at 0.3053 0.7175 0.4900; neighbours 3 Cu at 1.91–2.33 Å
F ×1 at 0.9739 0.3820 0.8198; neighbours 3 Cu at 1.92–2.31 Å
F ×1 at 0.0245 0.6157 0.1765; neighbours 3 Cu at 1.92–2.31 Å
F ×1 at 0.6920 0.2800 0.5107; neighbours 3 Cu at 1.91–2.31 Å
F ×1 at 0.6478 0.0525 0.1563; neighbours 3 Cu at 1.92–2.34 Å
'''
Gel Casting:
· Stack the concentration gel on top of the separation gel and insert the comb.
· Smooth the separation gel with a methanol solution.
· Place the small glass plate on top of the large glass plate, and insert it into the electrophoresis chamber, adding running buffer to the chamber.
Sample Loading: Load your samples into the wells.
Gel Running: Run the gel according to your protocol.
Transfer: Sandwich Structure:
· Sponge + Filter Paper + Gel + PVDF Membrane (note to distinguish front and back) + Filter Paper + Sponge
Blocking: Use skim milk as the blocking solution. Prepare a 5% skim milk solution in 1× TBST.
Blocking Procedure:
1. After adding the blocking solution, let it block for 1 hour.
Primary Antibody Incubation:
1. Add the primary antibody and incubate overnight at 4°C.
Secondary Antibody Incubation:
1. Recover the primary antibody, wash with TBST for 15 minutes (repeat three times).
2. Add the corresponding secondary antibody and incubate on a shaker at room temperature for 2 hours, then wash with TBST for 15 minutes (repeat three times).
1. Mix developing solution A and B in a 1:1 ratio, then immerse the membrane in the developing solution for 5 seconds before exposing it on the exposure machine.